For over a month the Georgia Senate has had control of the progress of the Hidden Predator Act of 2018 (HB 605) which is sponsored by Representative Jason Spencer. Yesterday, March 22, the bill passed out of the Senate Judiciary committee. The bill has had a difficult path to get to the Senate, having passed out of the House at the last possible moment on Cross Over Day, February 28. It is now in the Senate Rules Committee.
The legislation has gone through hours of painstaking testimony in both chambers. In yesterday's hearing, the Senate Judiciary Committee passed a version of HB 605 that is an improvement over the 2015 law, but weaker than the 2108 version of the bill passed by the House.
Some of the changes are related to fact that the bill now increases the evidentiary burden of proof (which was already high in the House version) on any potential claim a victim of child sexual abuse may file against an organization or entity that may have harbored a pedophile or concealed any knowledge of the abuse within their organization. This has always been a major concern.
One of the most contentious parts of the bill was the concept of a "revival" window. In the revival window, claims could be brought by any victim that was time-barred from filing a claim due to the current short statute of limitations. But, that person would have to do so within one year. The Senate version capped the age at which someone could file a claim to only those ages younger than age 31. The effect of this change would exclude any active cases that materialized from the original Hidden Predator Act in HB 17, which was passed in 2015.
This is a big concern to many because the victims who came to committee hearings and advocated for the passage of a meaningful bill, like HB 605, would not be helped by the current version of the bill. It would actually prevent those victims from seeking redress.
We can be thankful that the Senate acknowledged a need for a retroactive component, but they only wanted it to apply to fewer child sexual abuse survivors, so the age cap was adopted. The age cap of 31 years is very arbitrary because current research shows that the average age of adult disclosure of childhood sexual abuse comes much later in life, with the average age of disclosure happening around the age of 42.
This change dismisses the current research and undermines the current policy intent behind the legislation because the harm and effects of child sexual abuse are not discovered until later in
life. And, of course, there are many reasons why this happens.
Other changes made in the bill included increasing the statute of limitations from the age of 23 years to 30 years. HB 605 had increased the age originally from 23 years to 38 years. Also, the House version of HB 605 increased the discovery period for anyone after the age of 23 who discovered the harm of child sexual abuse from two years to four years, giving more victims time to come forward. However, the Senate version pushed it back down to the current law at two years.
-- numbers from a calculation --
Acidities of C=C(S)C1CC1, calculated (gas phase, 298.15 K, machine-learned potential, ±0.018 eV)

| ion formed | atom | deprotonation enthalpy (eV) |
| --- | --- | --- |
| C=C([S-])C1CC1 | S | 14.977 |


## Conformers (calculated, isolated molecules, atoms numbered as in the SMILES, hydrogens last, ±0.1 kcal/mol)

### O=[N+]([O-])/C=C/CSc1cccc(CCO)c1

conformer,shape,ΔE (kcal/mol)
1,O1-N2-C4-C5 -166°; C4-C5-C6-S7 -104°; C5-C6-S7-C8 83°; C6-S7-C8-C9 103°; C11-C12-C13-C14 -71°; hydrogen bond O15-H···O1 1.99 Å,0.00
2,O1-N2-C4-C5 -6°; C4-C5-C6-S7 2°; C5-C6-S7-C8 64°; C6-S7-C8-C9 59°; C11-C12-C13-C14 -103°; hydrogen bond O15-H···O3 2.01 Å,0.82
3,O1-N2-C4-C5 8°; C4-C5-C6-S7 -106°; C5-C6-S7-C8 55°; C6-S7-C8-C9 -117°; C11-C12-C13-C14 99°,1.06
4,O1-N2-C4-C5 179°; C4-C5-C6-S7 102°; C5-C6-S7-C8 -64°; C6-S7-C8-C9 -80°; C11-C12-C13-C14 -96°,1.65
5,O1-N2-C4-C5 -178°; C4-C5-C6-S7 -103°; C5-C6-S7-C8 64°; C6-S7-C8-C9 -104°; C11-C12-C13-C14 -86°,1.92

### O=[N+]([O-])/C=C\CSc1cccc(CCO)c1

conformer,shape,ΔE (kcal/mol)
1,O1-N2-C4-C5 -30°; C4-C5-C6-S7 -98°; C5-C6-S7-C8 65°; C6-S7-C8-C9 -103°; C11-C12-C13-C14 93°; hydrogen bond O15-H···O1 1.96 Å,0.00
2,O1-N2-C4-C5 155°; C4-C5-C6-S7 -109°; C5-C6-S7-C8 60°; C6-S7-C8-C9 -129°; C11-C12-C13-C14 -101°,2.63
3,O1-N2-C4-C5 -35°; C4-C5-C6-S7 -116°; C5-C6-S7-C8 56°; C6-S7-C8-C9 -132°; C11-C12-C13-C14 -151°,3.07
4,O1-N2-C4-C5 -151°; C4-C5-C6-S7 100°; C5-C6-S7-C8 -65°; C6-S7-C8-C9 -73°; C11-C12-C13-C14 -83°,3.45
5,O1-N2-C4-C5 -25°; C4-C5-C6-S7 -109°; C5-C6-S7-C8 58°; C6-S7-C8-C9 -127°; C11-C12-C13-C14 -84°,3.81

### CC(=O)NC[C@H](N)C=O

conformer,shape,ΔE (kcal/mol)
1,C1-C2-N4-C5 -170°; C2-N4-C5-C6 93°; N4-C5-C6-N7 57°; C5-C6-N7-H17 102°; C5-C6-C8-O9 128°; hydrogen bond N7-H···O9 2.17 Å,0.00
2,C1-C2-N4-C5 -177°; C2-N4-C5-C6 -101°; N4-C5-C6-N7 60°; C5-C6-N7-H17 -48°; C5-C6-C8-O9 -5°,0.50
3,C1-C2-N4-C5 172°; C2-N4-C5-C6 -83°; N4-C5-C6-N7 -64°; C5-C6-N7-H17 157°; C5-C6-C8-O9 113°,1.02
4,C1-C2-N4-C5 174°; C2-N4-C5-C6 -84°; N4-C5-C6-N7 -63°; C5-C6-N7-H17 -88°; C5-C6-C8-O9 113°,1.04
5,C1-C2-N4-C5 -173°; C2-N4-C5-C6 79°; N4-C5-C6-N7 -172°; C5-C6-N7-H17 71°; C5-C6-C8-O9 -3°,1.04

### Fc1ccc(/C=C/C=C/C=C/S)cc1

conformer,shape,ΔE (kcal/mol)
1,C4-C5-C6-C7 -4°; C6-C7-C8-C9 180°; C8-C9-C10-C11 180°; C10-C11-S12-H23 1°,0.00
2,C4-C5-C6-C7 -1°; C6-C7-C8-C9 -180°; C8-C9-C10-C11 -180°; C10-C11-S12-H23 -161°,0.25
3,C4-C5-C6-C7 179°; C6-C7-C8-C9 -180°; C8-C9-C10-C11 -28°; C10-C11-S12-H23 -5°,3.17
4,C4-C5-C6-C7 168°; C6-C7-C8-C9 -27°; C8-C9-C10-C11 179°; C10-C11-S12-H23 1°,3.30
5,C4-C5-C6-C7 -15°; C6-C7-C8-C9 -27°; C8-C9-C10-C11 180°; C10-C11-S12-H23 156°,3.56

### Fc1ccc(/C=C/C=C\C=C/S)cc1

conformer,shape,ΔE (kcal/mol)
1,C4-C5-C6-C7 -3°; C6-C7-C8-C9 179°; C8-C9-C10-C11 177°; C10-C11-S12-H23 169°,0.00
2,C4-C5-C6-C7 5°; C6-C7-C8-C9 -180°; C8-C9-C10-C11 179°; C10-C11-S12-H23 -5°,0.58
3,C4-C5-C6-C7 -163°; C6-C7-C8-C9 177°; C8-C9-C10-C11 -54°; C10-C11-S12-H23 -4°,1.49
4,C4-C5-C6-C7 -165°; C6-C7-C8-C9 176°; C8-C9-C10-C11 -51°; C10-C11-S12-H23 -162°,2.37
5,C4-C5-C6-C7 164°; C6-C7-C8-C9 -37°; C8-C9-C10-C11 169°; C10-C11-S12-H23 163°,3.03

### NC(=O)[C@H]1CC[C@H](OC(F)(F)F)[C@H]1[C@@H](O)c1[nH]nnc1Cl

conformer,shape,ΔE (kcal/mol)
1,H22-N1-C2-O3 -8°; N1-C2-C4-C5 119°; C6-C7-O8-C9 96°; C7-O8-C9-F10 -176°; C7-C13-C14-O15 54°; hydrogen bond O15-H···O3 1.78 Å,0.00
2,H22-N1-C2-O3 0°; N1-C2-C4-C5 119°; C6-C7-O8-C9 146°; C7-O8-C9-F10 57°; C7-C13-C14-O15 -174°; hydrogen bond O15-H···O3 1.79 Å,3.88
The article goes on here.
This bill does acknowledge the need to go forward in time with a better policy, but the Senate version has muted the retroactive component of the bill significantly, which denies most cases of adult disclosure of childhood sexual abuse. These are just some of the more significant changes to the bill.
With this being said, one of the main concerns Georgia Baptists have had is that the victims of child abuse have a just and reasonable path to hold entities accountable and that the entities have an opportunity to be able to defend themselves against unjust claims. We felt that that version of HB 605 as passed by House 170-0, struck that reasonable balance between the victim and those responsible for their suffering.
It is imperative that the Body of Christ stand up for just and reasonable remedies for victims of Child abuse whose statute of limitations has run out, even if churches that intentionally covered up sex abuse are negatively impacted. Jesus said if we were to cause just one of these little ones to stumble, we should be cast into the depths of the sea. Scripture also tells us in 1 Peter 4:17 that if judgment is to begin, let it begin first in the House of God.
Let me say as I close that good people can disagree on this kind of legislation regarding the standards and on how far to seek a just remedy in child abuse civil cases. But let’s all bear in mind what Benjamin Franklin said, “Justice will not be served until those who are unaffected are as outraged as those who are.” May we all share in the suffering and pain of these victims of child abuse, and the desire to hold responsible those who covered up abuse and allowed it to continue on and create more victims.
Please continue to pray for and contact your legislators regarding this important timely legislation. The bill still has to be voted out of the Senate and back over to the House for approval.